SC Representative Nathan Ballentine discusses the Energy Freedom Act

August 19, 2019

The South Carolina Energy Freedom Act will provide more energy choice, increase competition within the state energy market and expand rooftop solar energy by removing the existing 2% net-metering cap allowing solar customers to be compensated fairly for the energy they produce and send back to the grid.  Most importantly, this bill will save more than 3,000 solar jobs already created in South Carolina.

One of the South Carolina Energy Freedom Act’s key champions, Representative Nathan Ballentine, took a minute to speak with us about the Energy Freedom Act and what it means for South Carolinians.

The piece is interrupted here by a data listing:
/*
Relaxed crystal structures (calculated, from a machine-learned potential, ±0.03 eV per atom)

TlGeSbO5
Space group Pna2_1 (No. 33), 64 atoms in the conventional cell
Cell: a = 13.297 Å, b = 6.633 Å, c = 10.743 Å
Tl ×4 at 0.1066 0.2973 0.9222
Tl ×4 at 0.3887 0.2143 0.6506
Ge ×4 at 0.1826 0.4870 0.5001
Ge ×4 at 0.4958 0.6823 0.7485
Sb ×4 at 0.3806 0.4898 0.9974
Sb ×4 at 0.2432 0.7418 0.7546
O ×4 at 0.7172 0.5468 0.6304
O ×4 at 0.6041 0.2174 0.5301
O ×4 at 0.9003 0.3390 0.2677
O ×4 at 0.7627 0.9630 0.6261
O ×4 at 0.2740 0.4421 0.3857
O ×4 at 0.2267 0.0304 0.3768
O ×4 at 0.9958 0.0463 0.1096
O ×4 at 0.3868 0.8274 0.7415
O ×4 at 0.4839 0.5029 0.8655
O ×4 at 0.1112 0.6961 0.4594
Volume 118.4 Å³ per formula unit, formation energy -13.10 eV per formula unit

Sc2GeO5
Space group C2/c (No. 15), 96 atoms in the conventional cell
Cell: a = 10.888 Å, b = 10.458 Å, c = 10.612 Å, β = 93.56 °
Sc ×8 at 0.1545 0.8512 0.9384
Sc ×8 at 0.4884 0.8594 0.5700
Sc ×8 at 0.3229 0.6853 0.7546
Ge ×4 at 0.5000 0.1438 0.7500
Ge ×8 at 0.1672 0.8940 0.5439
O ×8 at 0.3026 0.8225 0.6037
O ×8 at 0.8239 0.0466 0.6121
O ×8 at 0.8464 0.0444 0.8868
O ×8 at 0.3336 0.7979 0.9249
O ×8 at 0.6363 0.2307 0.7803
O ×8 at 0.5321 0.6934 0.0465
O ×4 at 0.5000 0.2370 0.2500
O ×8 at 0.5128 0.9516 0.1149
Volume 100.5 Å³ per formula unit, formation energy -26.17 eV per formula unit

Sr3Sc2Ge3O12
Space group Ia-3d (No. 230), 160 atoms in the conventional cell
Cell: a = 12.751 Å
Sr ×24 at 0.1250 0.0000 0.2500
Sc ×16 at 0.0000 0.0000 0.0000
Ge ×24 at 0.3750 0.0000 0.2500
O ×96 at 0.0966 0.2014 0.2885
Volume 259.1 Å³ per formula unit, formation energy -61.10 eV per formula unit
Same arrangement of atoms: Pr3Lu2Ga3O12, Ca3Fe2Ge3O12, Mg3W2Si3O12, Mg3Ga2Si3O12
*/
(end of the data)

See Representatives Nathan Ballentine’s comments below.


  • Renewable Energy Programs
    • Small Power Producers/Power Purchase Agreements: Review Standard Offer, Avoided Cost Methodology, Form Contract PPA, Commitment to Sell Forms
      • Deadline for PSC Decision 11/18/2019
      • And review every 24 months thereafter (next deadline is 11/18/2021)
      • PSC authorized to open a generic docket to create programs for competitive procurement of energy and capacity from renewable energy facilities
  • Voluntary Renewable Energy Program/Green Tariffs – Each electrical utility shall file program for review and approval by PSC. Deadline for filing: 9/13/2019. No specified deadline for PSC order. If utility already has a green tariff that conforms, the utility is not required to make a new filing.
  • Community Solar Program – Deadline for PSC to open a docket to review programs and solicit status update: July 5, 2019 and by January 2, 2020, utilities shall update existing programs and may propose new ones.

Customer Rights

Pasted in at this point: simulation data
'''
## Polymorphs of NBr (computed, ±1.3 kJ/mol)

a) P2_1/m, 54.6 Å³ per formula unit, energy above the lowest 0.0 kJ/mol
   Br: 1 N at 1.77 Å
   N: 1 Br at 1.77 Å

b) Cm, 55.1 Å³ per formula unit, energy above the lowest 0.2 kJ/mol
   Br: 1 N at 1.77 Å
   N: 1 Br at 1.77 Å

c) Fm-3m, 29.5 Å³ per formula unit, energy above the lowest 116.6 kJ/mol

-----

## Relaxed crystal structure (computed, ±0.7 kcal/mol per atom)

### ErFeGe2O7
Space group C2/m (No. 12), 44 atoms in the conventional cell
Cell: a = 10.716 Å, b = 8.438 Å, c = 6.667 Å, β = 117.76 °
Er ×4 at 0.0000 0.2118 0.5000; neighbours 8 O at 2.20–3.01 Å
Fe ×4 at 0.0000 0.6959 0.0000; neighbours 6 O at 1.97–2.11 Å
Ge ×4 at 0.2006 0.5000 0.4322; neighbours 4 O at 1.72–1.80 Å
Ge ×4 at 0.7207 0.5000 0.0130; neighbours 4 O at 1.75–1.77 Å
O ×4 at 0.8161 0.5000 0.3120; neighbours 2 Ge at 1.77–1.80 Å, 2 Er at 3.01 Å
O ×4 at 0.6294 0.5000 0.5291; neighbours 1 Ge at 1.72 Å, 2 Er at 2.21 Å
O ×4 at 0.1316 0.5000 0.0362; neighbours 1 Ge at 1.76 Å, 2 Fe at 2.11 Å
O ×8 at 0.1128 0.6788 0.3312; neighbours 1 Ge at 1.74 Å, 1 Fe at 1.97 Å, 1 Er at 2.20 Å
O ×8 at 0.1120 0.1658 0.9006; neighbours 1 Ge at 1.75 Å, 1 Fe at 2.00 Å, 1 Er at 2.40 Å
Volume 133.4 Å³ per formula unit, formation energy -611 kcal/mol
'''
(end of the data)

  • Right to a rate schedule offering a reasonable opportunity to use energy and cost savings measures
  • Each class of service a minimum of one reasonable rate option that aligns customer’s ability to achieve savings with long-term reductions in overall cost incurred to providing electric service, including time-variant pricing structures.
  • Right to obtain own electric usage data in a machine-reasonable, accessible format to the extent readily available, and allow the sharing of data with a third-party vendor.

Net Metering/Solar Choice Metering

  • Extends 1:1 rate for those who apply before 6/1/2021 thru 5/31/2029
  • By 1/1/2020, PSC must open a docket to review NEM, establish a methodology to calculate the VOS (Value of Solar)
  • New Solar Choice Metering Tariff effective 6/1/2021 for those who apply on and after 6/1/2021

Integrated Resource Plans

  • IOUs must prepare and submit an IRP at least every 3 years
  • PSC must issue an order within 300 days of filing of IRP
  • If the PSC modifies or rejects the IRP, utility has 60 days to refile; ORS has 60 days from the utility’s revised IRP filing to submit a report; PSC has 60 days from the filing of ORS report to rule.
  • IOUS must provide annual updates to IRP
  • ORS reviews each annual update and submits a report to the PSC (no deadline specified)

Integration Study

What follows is simulation data that someone left in the page.
/*
# Relaxed crystal structures (computed, ±5 kJ/mol per atom)

Ti3As
Space group Pm-3n (No. 223), 8 atoms in the conventional cell
Cell: a = 5.005 Å
Ti ×6; neighbours 10 Ti at 2.50–3.07 Å, 4 As at 2.80 Å
As ×2; neighbours 12 Ti at 2.80 Å
Volume 62.7 Å³ per formula unit, formation energy -198 kJ/mol
Same arrangement of atoms: V3Bi, Mo3Os, Ti3Pt, PtTl3

---

CaCuSn
Space group Imm2 (No. 44), 36 atoms in the conventional cell
Cell: a = 4.569 Å, b = 21.917 Å, c = 7.869 Å
Ca ×4; neighbours 6 Cu at 3.09–3.36 Å, 6 Sn at 3.16–3.29 Å, 4 Ca at 3.68–4.04 Å
Ca ×4; neighbours 6 Cu at 3.12–3.26 Å, 6 Sn at 3.19–3.29 Å, 4 Ca at 3.68–4.04 Å
Ca ×2; neighbours 6 Cu at 3.22–3.24 Å, 6 Sn at 3.29–3.31 Å, 4 Ca at 3.75–4.01 Å
Ca ×2; neighbours 6 Sn at 3.17 Å, 6 Cu at 3.37 Å, 4 Ca at 3.68–4.01 Å
Cu ×4; neighbours 4 Sn at 2.65–2.93 Å, 6 Ca at 3.12–3.36 Å
Cu ×4; neighbours 3 Sn at 2.64 Å, 6 Ca at 3.09–3.37 Å, 1 Cu at 3.20 Å
Cu ×4; neighbours 4 Sn at 2.65–2.86 Å, 6 Ca at 3.10–3.37 Å
Sn ×4; neighbours 3 Cu at 2.65–2.72 Å, 1 Sn at 2.98 Å, 6 Ca at 3.17–3.31 Å
Sn ×4; neighbours 4 Cu at 2.64–2.93 Å, 6 Ca at 3.17–3.29 Å
Sn ×4; neighbours 4 Cu at 2.65–2.86 Å, 6 Ca at 3.16–3.29 Å
Volume 65.7 Å³ per formula unit, formation energy -145 kJ/mol

---

Pm2GaSn
Space group Fm-3m (No. 225), 16 atoms in the conventional cell
Cell: a = 7.427 Å
Pm ×8; neighbours 4 Sn at 3.22 Å, 4 Ga at 3.22 Å, 6 Pm at 3.71 Å
Ga ×4; neighbours 8 Pm at 3.22 Å
Sn ×4; neighbours 8 Pm at 3.22 Å
Volume 102.4 Å³ per formula unit, formation energy -263 kJ/mol
Same arrangement of atoms: Ac2AgPb, Ca2HgGa, Lu2RuAl, Sm2HgPb

---

TlAl11O17
Space group P6_3/mmc (No. 194), 58 atoms in the conventional cell
Cell: a = 5.577 Å, c = 22.787 Å
Al ×12; neighbours 6 O at 1.79–2.02 Å
Al ×4; neighbours 4 O at 1.71–1.78 Å
Al ×4; neighbours 4 O at 1.79–1.81 Å
Al ×2; neighbours 6 O at 1.88 Å
Tl ×2; neighbours 6 O at 2.91 Å
O ×12; neighbours 4 Al at 1.79–2.02 Å
O ×12; neighbours 3 Al at 1.78–1.83 Å, 1 Tl at 2.91 Å
O ×2; neighbours 2 Al at 1.71 Å
O ×4; neighbours 4 Al at 1.81–1.98 Å
O ×4; neighbours 3 Al at 1.79 Å
Volume 306.9 Å³ per formula unit, formation energy -9321 kJ/mol

---

ZnAl10O16
Space group R3m (No. 160), 81 atoms in the conventional cell
Cell: a = 5.637 Å, c = 27.023 Å
Al ×3; neighbours 6 O at 1.84–1.92 Å
Al ×3; neighbours 4 O at 1.75–1.86 Å
Al ×9; neighbours 6 O at 1.84–1.97 Å
Al ×9; neighbours 6 O at 1.83–2.01 Å
Al ×3; neighbours 4 O at 1.80–1.83 Å
Al ×3; neighbours 4 O at 1.74–1.78 Å
Zn ×3; neighbours 4 O at 1.92–1.97 Å
O ×9; neighbours 3 Al at 1.84–1.91 Å, 1 Zn at 1.92 Å
O ×3; neighbours 4 Al at 1.86–1.93 Å
O ×9; neighbours 3 Al at 1.75–1.84 Å
O ×3; neighbours 4 Al at 1.80–1.97 Å
O ×9; neighbours 4 Al at 1.83–2.01 Å
O ×9; neighbours 3 Al at 1.74–1.83 Å
O ×3; neighbours 4 Al at 1.78–1.93 Å
O ×3; neighbours 3 Al at 1.88 Å, 1 Zn at 1.97 Å
Volume 247.9 Å³ per formula unit, formation energy -8738 kJ/mol
Same arrangement of atoms: MgAl10O16, MgFe10O16

---

W5Ge3
Space group I4cm (No. 108), 32 atoms in the conventional cell
Cell: a = 6.329 Å, c = 12.238 Å
Ge ×8; neighbours 8 W at 2.47–2.72 Å, 1 Ge at 2.50 Å
Ge ×4; neighbours 10 W at 2.62–3.38 Å
W ×8; neighbours 5 Ge at 2.59–2.72 Å, 11 W at 2.77–3.88 Å
W ×8; neighbours 5 Ge at 2.65–2.70 Å, 11 W at 2.75–3.88 Å
W ×4; neighbours 6 Ge at 2.47–3.38 Å, 8 W at 2.89–3.27 Å
Volume 122.6 Å³ per formula unit, formation energy 232 kJ/mol

---

Mg14ZrB
Space group P-6m2 (No. 187), 16 atoms in the conventional cell
Cell: a = 6.287 Å, c = 9.881 Å
*/
Back to the page.

  • PSC and ORS are authorized to initiate an independent study to evaluate integration of renewable energy and emerging technologies into the grid for the public interest. No deadline specified.

Revisions to Siting Act

  • Requires demonstration before the PSC that any generating facility greater than 75 MW built in SC has been compared to other forms of generation in terms of cost, reliability, and other considerations.
  • PSC may require independent evaluator retained by ORS to review reasonableness of any CPCN (Certificates of environmental compatibility and public convenience and necessity) sought, report on process, review final bids, determine whether the proposed generation to be built is consistent with IRP, and nondiscriminatory process.

Interconnection Standards

  • PSC shall by November 18, 2019 establish proceedings to consider revisions to the Interconnection Standards (no deadline specified for order)
  • Interconnection Complaints – can use dispute resolution. PSC must issue an order within 6 months of filing of the complaint.

Consumer Protection Regulations

  • Department of Consumer Affairs and ORS are to develop consumer protections regarding the sale or lease of renewable generation facilities and shall provide for appropriate disclosure by sellers and lessors
  • ORS shall develop a formal complaint process
  • ORS is authorized to enforce the consumer protection provision by:
    • Conducting an investigation into an alleged violation
    • Issuing a cease and desist order against further violation
    • Imposing an administrative fine not to exceed $2,500 per violation
    • Voiding the agreement if necessary to remedy the violation or violations